

Responses from baranyi

Review: H2o Audio Signature Monoblocks
Joe, Have you fired-up your H2o yet? Henry just emailed me and he is doing the final check to mine prior to sending it out. I would love to hear your impressions since our systems will be so similar. Bob 
Review: H2o Audio Signature Monoblocks
Audiofanj, What do those power cords cost? Bob 
Review: H2o Audio Signature Monoblocks
I have just ordered my stereo amp from Henry and can't wait to use them on my Scintillas! I plan to buy another one in the near future to biamp the speakers. I have had a great advantage in that I was able to visit Henry this summer and hear his a... 
Review: H2o Audio Signature Monoblocks
Thank you for your fine review. I am planning to purchase an H20 amp from Henry and your review helped confirm my own point of view about these fine amps. I am rebuilding Apogee Scintillas so this amp is really a no brainer. I was wondering how di... 
How do you determine how much to spend on speakers
Engagement ring money...but get the prenuptial done so you get to keep the speakers! 
Speakers to hang on to for LIFE
Apogee Scintillas with the new H20 Ice module digital amplification by Henry Ho. Musicians are in the room! I have not heard anything better! 
I found a pair of mint Carver Amazings
Get the H20 Ice moduled amp by Henry Ho. It is made to power Apogee Scintillas. I heard that combination and it was heavenly. I have recently bought Scintillas and intend to replicate that wonderful combination. A stereo version of the amp is $200... 
Carver Amazing or Magnepan?
How about getting the best of all worlds and get a pair of used Apogees with the new Ice module digital amps like Henry Ho's H2O amp? 
The passing of another legend...
I believe that Hafler was also part of Acrosound before Dynaco. The little Acrosound 20/20 is still highly sought after as is the ulralinear monoblocks. I think that this was his company before Dynaco. 
Apogee Duetta signatures or mirage M3si?
Saronson, Post a topic on the Apogee board that you are looking to buy a pair and you might get lucky. Also keep your eyes on ebay and Audiogon. Bob 
Magnepan 3.6r or Apogee Divas?
Next comes simulation data. The page continues afterwards.
~~~
Isomers of C13H15ClOS, calculated (isolated molecules, 298.15 K, from a machine-learned potential, ±0.3 kcal/mol)

isomer                            relative enthalpy (kcal/mol)
C=C[C@@H](OC/C=C\SC)c1ccc(Cl)cc1  0.0
C=C[C@@H](OC/C=C/SC)c1ccc(Cl)cc1  0.4
~~~
Mama, Henry's number is 804-873-8974. He is in Virginia so he is in EST. 
Magnepan 3.6r or Apogee Divas?
Henry is a very talented EE from Virginia who was persuaded by the members of the Apogee board to bring his designs to the market. The results have been revolutionary in their ability to drive even the most difficult Apogees with ease. He uses the... 
Magnepan 3.6r or Apogee Divas?
I have heard the monoblock H2O's on the Scintillas at Henry Ho's house and that combination was very impressive! They drove the Scintillas like they were an easy load. The only question for me is whether to buy the monoblocks or two pairs of stere... 
I need info on the H2O amps.
Henry does not have his web site up yet. He can be reached at 804-873-8974. There are many on the Apogee forum who have or plan to purchase his amps. They are quite amazing. Bob 
SS/Mono Amps Warm,Musical,Detailed
I just went to visit Henry Ho last week to listen to his amps. Muralman is right that the H20 is very good!